Chapter 262

Name:Super express Author:wu dou xiao min
Wu Hao was slightly surprised. Isn't the strength of the gene warrior fixed?

How can the strength of this' Captain 'grow.

Thinking, increased the mental ability to control the 'Captain'.

The "Captain" who had signs of breaking away was once again controlled by Wu Hao's mental strength.

The "Captain" is biting his teeth, his forehead is blue, and he is still struggling to give up.

His spiritual strength has increased, but it is still far from Wu Hao's spiritual strength.

"Don't struggle. Is struggle useful in front of absolute strength?" Wu Hao said“ Just like your country, when you bully some weak countries, don't you just believe in the supremacy of strength? "

"Our country is different from you. We are just and you are evil."‘ 'Captain' is still holding on.

"You are so naive. Isn't evil and justice defined by the strong. And now, I'm better than you, I'm just. Well, don't struggle any more. Join the arms of justice quickly. " Wu Hao said with a smile.

"Give up, I will never give in, and I will never be a slave."‘ 'Captain' roared.

"All right, all right, you can't move no matter how you roar. Save your strength. "

Wu Hao said and took out the puppet symbol.

Really, the "Captain" has a good skin bag. If he can control him to become the president of Citigroup in the future, there is also a possibility.

There's no way. As soon as this guy looks, he gives people a feeling of loyalty and honesty.

With such appearance, patriotism and strong strength, as long as he has been a hero for several times, he is definitely a good hand to participate in the election.

Therefore, such people still have to master them.

As soon as the puppet Fu came out, even if the "Captain" shouted the slogan "never be a slave", he had to kneel down in front of Wu Hao and lower his noble head.


The captain knelt in front of Wu Hao.

"Get up and tell me about the abilities of Superman." Wu Hao moved a chair and sat down.

The captain's room is very large, but it's basically training equipment. It's not easy to see even a chair.

"Superman is the most powerful combination among the six of us. His body density is hundreds of times stronger than ordinary people. His eyes can shoot hot light, and his strength and speed are a little stronger than me."

"Titan, ordinary state is an ordinary person. But as soon as he changes, he will become a giant with a height of more than 5 meters, and the whole person will enter a state of madness. The speed is a little slow, but the power is the strongest among the six. "

"The orcs and titans are somewhat similar. They are mainly transformed. When Titan becomes a giant, ORC will become a bloodthirsty monster. There are various wild animal genes in his body, so every time he changes, his shape is different. "

"Thor, with lightning power, strong body and natural divine power, ranks second among the six people in terms of comprehensive strength, second only to Superman."

"God of war, master all kinds of fighting skills. With fearless courage. He can, under the first round of charge, disintegrate the enemy's momentum. "

The "Captain" told Wu Hao about the six gods.

As one of the six gods, 'Captain' is naturally very familiar with Superman.

"OK, let's go and find Superman first."

When Wu Hao finished, he got up from his chair.

"Don't look for me. I'm coming."

The s sign on the chest representing Superman in Superman clothes was replaced by the gene sign representing genes.

With Superman's almost perfect figure, he really Cosplay the superman in the cartoon.

Since his name is Superman, he must have Superman's super hearing in the cartoon.

It's not too difficult to hear the dialogue between Wu Hao and the "Captain".

"Captain, I always believe that your willpower is the strongest among our 6 gods. But why did he subdue you so easily. I hope you can wake up quickly, or I can only destroy you myself. "

Superman said as he walked towards Wu Hao step by step.

Wu Hao took a good look at Superman and suddenly said, "sure enough, underwear is worn outside."

Hearing Wu Hao's ridicule, Superman's face was suddenly cold and said, "you controlled the 'Captain'. Kill your 'Captain' and you can come back."

"You can try." Wu Hao said with a smile.

"Then die for me."

Superman punched Wu Hao.

And the punch of "Superman" still didn't hit Wu Hao.

This time, Wu Hao did not use his mind to control him, but the "Captain" blocked Superman's fist with a shield.

Indeed, the "Captain" used a shield.

"Captain, if you don't get out of the way, I will destroy you first."‘ Superman said coldly.

"Everyone says I'm the weakest of the six of us, so I'm going to challenge the strongest you today."‘ "Captain," he said, kicking at Superman's chest.


The captain kicked Superman's chest heavily.

But Superman did not move.

The "Captain" was shocked by the anti earthquake force and retreated a few steps.

"Others are right. You are indeed the weakest of the six of us."‘ Superman is full of domineering attitude towards the captain.

"Then try it."

The captain took the shield and began to work with Superman.

Originally, the strength of "Superman" was stronger than that of "Captain", but when they hit each other, they even hit 50-50.

"Superman, do you still think I'm the weakest of the six of us?"

The captain's shield was hit with a set of fists and feet, and Superman had to be on defense for a while.

"It seems that we really underestimated you. But even so, you can't beat me. "

"Superhuman power."

For a moment, Superman was like a halo of Jiajing, and his strength soared.

The captain retreated several steps with one punch.

Then there was another punch.

The captain could only reluctantly block it with a shield.

However, the powerful fist power even made the captain's special shield punch marks one by one.

Even so, the captain insisted.

Unexpectedly, after holding on for a while, the captain began to open with Superman again.

You punched me, and I kicked you. It was very lively.

Seeing that he couldn't win the captain for a while, Superman was also a little flustered.

The eyes also emit hot rays.

But the captain had a shield and blocked Superman's rays.

Superman is not the omnipotent Superman in the cartoon. He just has the same ability as the superman in the cartoon. He is just a genetically modified man, not a real Superman.

After watching Superman do his best, Wu Hao didn't want to see them waste time.

Take the six gods early and you can deal with the Thomson family.

Exercise:
Which lines further on have "CH2" in them? List them unchanged.

Given:
<<<
Calculated electron affinities of radicals (gas phase, 298.15 K, machine-learned potential, ±0.6 kcal/mol)

| radical | anion | electron affinity (kcal/mol) |
| --- | --- | --- |
| CN(C)CNC(=O)c1cccc(C[NH])c1 | CN(C)CNC(=O)c1cccc(C[NH-])c1 | 32.4 |
| CSCOC(=O)[C](N)S(C)(=O)=O | CSCOC(=O)[C-](N)S(C)(=O)=O | 50.2 |
| C=CCNS(=O)(=O)[CH]c1ccccc1 | C=CCNS(=O)(=O)[CH-]c1ccccc1 | 52.2 |
| [CH2]S(=O)(=O)C(N)C(=O)OCSC | [CH2-]S(=O)(=O)C(N)C(=O)OCSC | 61.7 |
| CC(COc1ccccc1)OC(=O)[CH]C=O | CC(COc1ccccc1)OC(=O)[CH-]C=O | 70.6 |
| CN(C)C[N]C(=O)c1cccc(CN)c1 | CN(C)C[N-]C(=O)c1cccc(CN)c1 | 70.7 |
| C=CC[N]S(=O)(=O)Cc1ccccc1 | C=CC[N-]S(=O)(=O)Cc1ccccc1 | 72.4 |
| COc1ncncc1C(C)c1cncc2nnc([O])cc12 | COc1ncncc1C(C)c1cncc2nnc([O-])cc12 | 81.3 |
| O=[N+]([O-])c1ccc([S])nn1 | O=[N+]([O-])c1ccc([S-])nn1 | 84.1 |


Bond strengths of CCS(=O)(=O)NCBr (calculated, gas phase, 298.15 K, machine-learned potential, ±0.5 kcal/mol)

bond: radicals formed | bond dissociation enthalpy (kcal/mol)
C-C: methyl radical ([CH3]) + [CH2]S(=O)(=O)NCBr | 93.3
C-S: ethyl radical ([CH2]C) + O=[S](=O)NCBr | 76.4
N-S: CC[S](=O)=O + [NH]CBr | 75.6
C-N: CCS([NH])(=O)=O + [CH2]Br | 89.3
C-Br: [CH2]NS(=O)(=O)CC + bromine atom ([Br]) | 67.3
C-H: [CH2]CS(=O)(=O)NCBr + hydrogen atom ([H]) | 101.3
C-H: C[CH]S(=O)(=O)NCBr + hydrogen atom ([H]) | 99.7
N-H: CCS(=O)(=O)[N]CBr + hydrogen atom ([H]) | 105.0
C-H: CCS(=O)(=O)N[CH]Br + hydrogen atom ([H]) | 97.1


Computed acidities (isolated molecules, 298.15 K, ±0.5 kcal/mol)

N#CC(O)C[N+](=O)[O-]:

ion formed: atom; deprotonation enthalpy (kcal/mol)
N#CC(O)[CH-][N+](=O)[O-]: C; 333.3
N#CC([O-])C[N+](=O)[O-]: O; 341.1

N#CC(O)Cc1ccc([N+](=O)[O-])cc1:

N#CC([O-])Cc1ccc([N+](=O)[O-])cc1: O; 342.7
N#C[C-](O)Cc1ccc([N+](=O)[O-])cc1: C; 360.4
>>>

Solution:
| [CH2]S(=O)(=O)C(N)C(=O)OCSC | [CH2-]S(=O)(=O)C(N)C(=O)OCSC | 61.7 |
C-C: methyl radical ([CH3]) + [CH2]S(=O)(=O)NCBr | 93.3
C-S: ethyl radical ([CH2]C) + O=[S](=O)NCBr | 76.4
C-N: CCS([NH])(=O)=O + [CH2]Br | 89.3
C-Br: [CH2]NS(=O)(=O)CC + bromine atom ([Br]) | 67.3
C-H: [CH2]CS(=O)(=O)NCBr + hydrogen atom ([H]) | 101.3